____________
Calculated conformers (gas phase, atoms numbered as in the SMILES, hydrogens last, ±0.1 kcal/mol)

C#C[C@@H]1CC[C@@H](SC)C1=O

| conformer | shape | energy above the lowest (kcal/mol) |
| --- | --- | --- |
| 1 | C5-C6-S7-C8 180° | 0.00 |
| 2 | C5-C6-S7-C8 -174° | 0.99 |
| 3 | C5-C6-S7-C8 74° | 2.17 |
| 4 | C5-C6-S7-C8 -71° | 2.96 |
| 5 | C5-C6-S7-C8 -61° | 2.98 |

C#C[C@@H]1CC[C@@H](c2ccc(F)cc2)C1=O

| conformer | shape | energy above the lowest (kcal/mol) |
| --- | --- | --- |
| 1 | C5-C6-C7-C8 0° | 0.00 |
| 2 | C5-C6-C7-C8 7° | 0.62 |

C#C[C@@H]1CC[C@H](c2ccc(F)cc2)C1=O

| conformer | shape | energy above the lowest (kcal/mol) |
| --- | --- | --- |
| 1 | C5-C6-C7-C8 -70° | 0.00 |
| 2 | C5-C6-C7-C8 175° | 1.03 |
| 3 | C5-C6-C7-C8 -102° | 1.04 |

C#CC[C@@H]1CC[C@@H](B(O)O)C1=O

| conformer | shape | energy above the lowest (kcal/mol) |
| --- | --- | --- |
| 1 | C2-C3-C4-C5 -65°; C6-C7-B8-O9 153°; C7-B8-O9-H22 -4°; C7-B8-O10-H23 -179°; hydrogen bond O9-H···O12 2.00 Å | 0.00 |
| 2 | C2-C3-C4-C5 56°; C6-C7-B8-O9 157°; C7-B8-O9-H22 -4°; C7-B8-O10-H23 1°; hydrogen bond O9-H···O12 2.04 Å | 4.90 |
| 3 | C2-C3-C4-C5 -66°; C6-C7-B8-O9 46°; C7-B8-O9-H22 177°; C7-B8-O10-H23 -177° | 7.24 |
| 4 | C2-C3-C4-C5 52°; C6-C7-B8-O9 63°; C7-B8-O9-H22 180°; C7-B8-O10-H23 180° | 8.75 |

C#CC[C@@H]1CC[C@H](B(O)O)C1=O

| conformer | shape | energy above the lowest (kcal/mol) |
| --- | --- | --- |
| 1 | C2-C3-C4-C5 56°; C6-C7-B8-O9 25°; C7-B8-O9-H22 178°; C7-B8-O10-H23 7°; hydrogen bond O10-H···O12 2.07 Å | 0.00 |
| 2 | C2-C3-C4-C5 -64°; C6-C7-B8-O9 -156°; C7-B8-O9-H22 5°; C7-B8-O10-H23 178°; hydrogen bond O9-H···O12 2.02 Å | 0.04 |
| 3 | C2-C3-C4-C5 58°; C6-C7-B8-O9 31°; C7-B8-O9-H22 179°; C7-B8-O10-H23 5°; hydrogen bond O10-H···O12 1.95 Å | 1.02 |
| 4 | C2-C3-C4-C5 178°; C6-C7-B8-O9 -154°; C7-B8-O9-H22 5°; C7-B8-O10-H23 179°; hydrogen bond O9-H···O12 1.99 Å | 2.75 |
| 5 | C2-C3-C4-C5 63°; C6-C7-B8-O9 -156°; C7-B8-O9-H22 6°; C7-B8-O10-H23 -2°; hydrogen bond O9-H···O12 2.00 Å | 3.57 |

C#CC[C@@H]1CC[C@@H](Br)C1=O

| conformer | shape | energy above the lowest (kcal/mol) |
| --- | --- | --- |
| 1 | C2-C3-C4-C5 52° | 0.00 |
| 2 | C2-C3-C4-C5 -66° | 0.51 |
| 3 | C2-C3-C4-C5 55° | 0.66 |
| 4 | C2-C3-C4-C5 -64° | 0.88 |
| 5 | C2-C3-C4-C5 -178° | 3.19 |

* * *

Conformers, computed (isolated molecules, atoms numbered as in the SMILES, hydrogens last, from a machine-learned potential, ±0.004 eV):

**CCOc1cc([C@@H](N)/N=N/c2cscn2)c(OC)cc1NN**

conformer: shape | ΔE (eV)
1: C1-C2-O3-C4 179°; C2-O3-C4-C5 2°; C5-C6-C7-N8 -3°; C6-C7-N8-H30 70°; C6-C7-N9-N10 130° | 0.000
2: C1-C2-O3-C4 68°; C2-O3-C4-C5 67°; C5-C6-C7-N8 -4°; C6-C7-N8-H30 69°; C6-C7-N9-N10 131° | 0.071
3: C1-C2-O3-C4 -179°; C2-O3-C4-C5 0°; C5-C6-C7-N8 -86°; C6-C7-N8-H30 -38°; C6-C7-N9-N10 133° | 0.104
4: C1-C2-O3-C4 176°; C2-O3-C4-C5 90°; C5-C6-C7-N8 -2°; C6-C7-N8-H30 68°; C6-C7-N9-N10 127° | 0.149
5: C1-C2-O3-C4 -76°; C2-O3-C4-C5 96°; C5-C6-C7-N8 -39°; C6-C7-N8-H30 -173°; C6-C7-N9-N10 116° | 0.154

**CCOc1cc([C@@H](OC)C(=O)OC)cc(SC)c1S(N)(=O)=O**

1: C1-C2-O3-C4 174°; C2-O3-C4-C5 80°; C5-C6-C7-O8 -16°; C6-C7-O8-C9 -173°; C6-C7-C10-O11 90° | 0.000
2: C1-C2-O3-C4 -180°; C2-O3-C4-C5 0°; C5-C6-C7-O8 -37°; C6-C7-O8-C9 -72°; C6-C7-C10-O11 90° | 0.028
3: C1-C2-O3-C4 170°; C2-O3-C4-C5 16°; C5-C6-C7-O8 -19°; C6-C7-O8-C9 -172°; C6-C7-C10-O11 90° | 0.033
4: C1-C2-O3-C4 -178°; C2-O3-C4-C5 -3°; C5-C6-C7-O8 -33°; C6-C7-O8-C9 -73°; C6-C7-C10-O11 18° | 0.063
____________

Which lines further up have "bond" in them? List them unchanged.

| 1 | C2-C3-C4-C5 -65°; C6-C7-B8-O9 153°; C7-B8-O9-H22 -4°; C7-B8-O10-H23 -179°; hydrogen bond O9-H···O12 2.00 Å | 0.00 |
| 2 | C2-C3-C4-C5 56°; C6-C7-B8-O9 157°; C7-B8-O9-H22 -4°; C7-B8-O10-H23 1°; hydrogen bond O9-H···O12 2.04 Å | 4.90 |
| 1 | C2-C3-C4-C5 56°; C6-C7-B8-O9 25°; C7-B8-O9-H22 178°; C7-B8-O10-H23 7°; hydrogen bond O10-H···O12 2.07 Å | 0.00 |
| 2 | C2-C3-C4-C5 -64°; C6-C7-B8-O9 -156°; C7-B8-O9-H22 5°; C7-B8-O10-H23 178°; hydrogen bond O9-H···O12 2.02 Å | 0.04 |
| 3 | C2-C3-C4-C5 58°; C6-C7-B8-O9 31°; C7-B8-O9-H22 179°; C7-B8-O10-H23 5°; hydrogen bond O10-H···O12 1.95 Å | 1.02 |
| 4 | C2-C3-C4-C5 178°; C6-C7-B8-O9 -154°; C7-B8-O9-H22 5°; C7-B8-O10-H23 179°; hydrogen bond O9-H···O12 1.99 Å | 2.75 |
| 5 | C2-C3-C4-C5 63°; C6-C7-B8-O9 -156°; C7-B8-O9-H22 6°; C7-B8-O10-H23 -2°; hydrogen bond O9-H···O12 2.00 Å | 3.57 |

Digestive System 1 Flashcards
Outline the activities of the digestive system
Activities include: 1) intake 2) mechanical breakdown 3) chemical breakdown by enzymes 4) absorption of nutrients 5) elimination of undigested matter
3 parts of the digestive system
1) oral cavity 2) tubular digestive system 3) accessory glands
4 components of the WALL of the GI tract
1) mucuosa (epithelium, lamina propria, musculais mucosa) 2) submucosa 3) muscularis externa 4) serosa
3 components of the mucosa layer of the wall
1) epithelium (stratified squamous epithelium) 2) lamina propria (areolar CT) 3) muscularis mucosa (inner circular and outer longitudinal layers of smooth muscle)
what components are inside the lamina propria that attaches mucosa epithelium?
1) aereolar CT 2) blood vessels 3) lymphatic tissue 4) glands.
the intestines are suspended by____
3 components of the submucosa layer
1) submucosal gland 2) blood vessel 3) submucosal nerve plexus
the muscularis externa is composed of an inner ___ layer and an outer ___ layer with a ____ nerve plexus in between.
the muscularis externa is composed of an inner CIRCULAR layer and an outer LONGITUDINAL layer with a MYENTERIC/AUERBACH nerve plexus in between.
the submucosa has ___ that controls contraction of muscularis mucosa
ganglia (submucosa plexus of meissner)
T/F: auerbachs plexus is located in the submucosa
FALSE. the auerbachs plexus is located in the muscularis externa between the two layers, but the PLEXUS OF MEISSNER is a ganglia located in the submucosa.
The serosa is made of this _____ connective tissue.
thin areolar connective tissue.
Serosa involves the mesothelium layer, or ___ ___, which covers the tract. What is it made of?
Serosa involves the mesothelium layer, or VISCERAL PERITONEUM, which covers the tract. made of simple squamous epithelium (but the serosa is made of areolar connective tissue)
3 zones of the lip
1) cutaneous (external surface where moustache could grow) 2) vermillion (red part of lip) 3) Internal zone/oral mucosa
what type of epithelium makes up the cutaneous zone of the lip?
thin KERATINIZED stratified sqamous epithelium
T/f: the vermillion zone of thel ip contains glands and hair follicles.
false. no glands = readily gets dry with cold weather.
how does the vermillion zone get its red color?
lots of blood vessels. Has very thin stratified squamous epithelium.
What type of epithelium composes the internal zone? what does this zone contain?
made of stratified squamous epithelium (WET/NON keratinized). Has accessory salivary glands.
What is this a slide of? Label it.

Lip section.
- S= CUTANEOUS skin layer (where moustache grows, may contain follicles (F) and sweat glands)
V= Vermillion layer. Contains blood vessels and thin layer os stratified squamous epithelium that is transparent to blood vessels, allowing for characteristic red hue of lips
OM = oral mucosa Internal zone (faces lumen inside mouth) = is opposite side of skin. Contains minor salivary glands (G) and muscle (M)
The mouth is lined by ___ ___ epithelium, which is mainly ____ except;
STRATIFIED SQUAMOUS epithlium. Mosly NON-Keratinized except HARD PALATE, GUMS, and FILIFORM PAPILLAE of tongue.
3 types of accessory salivary glands
1) serous (stains dark) –> produces thin, watery secretions.
2) mucous –> appear clear.
3) mixed.
V shaped groove of the tongue
sulcus terminalis
the ___ ___ attaches the ventral surface to the floor of the oral cavity
lingual frenulum
the anterior portion of the tongue has 3 types of papillae. What ar they?
1) filiform
2) fungiform
3) folliate
Most numerous type of tongie papillae. Are they keritanized or not? Do they have taste buds?
filiform. They are HEAVILY keratinized and do NOT HAVE taste buds.
___ papillae are shaped like mushrooms and are scattered among filiform papillae. How are they seen macroscopically on the tongue? Do they have taste buds?
FUNGIFORM PAPILLAE. Appear as red dots on tongue because they have LOTS OF CAPILLARIES. Houses some taste buds.
Function of filiform papillae
provides friction to help move food during chewing.
What types of papillae hosue taste buds?
fungiform, foliate and vallate papillae.
when do foliate papilae develop?
in young childhood.
largest type of papillae
circumvallate (vallate) papillae at the back of the tongue. LEAST numerous but contain the largest amount of taste buds.
circumvallate papillae are surrounded by grooves with ___ ___ glands, which function to:
grooves with SEROUS vonEBNER glands, which function to dissolve food.
where are cirucmvallate papillae found?
along SULCUS TERMINALIS at posterior portion of tongue.
What attaches the ventral surface of the tongue to the oral cavity

the lingual frenulum
If you clean your tongue emaculately, it still appears white. Why?
because of the abundant filiform papillae that are heavily keratinized. The keratin appears whiteish.

F= fungiform papillae. Has some taste buds, lightly kertainized.
FI= filiform papillae. no taste buds. heavily keratinized.
SS= stratified squamous epithelium.
TB= taste buds on circumvallate pallate at sulcus terminalis
GL= salivary glands (serous von ebners) emptying into clefts.
____ papillae are well developed in children but poorly developed in adult humans. Where are they located? Do they contain taste buds?
FOLLIATE papillae. Located on the edge of the tongue near the back (on ridges). Contains taste buds.
How is the taste pore on a taste bud comrpised?
microvilli project through opening at free surface (taste pore)
Three types of cells for tastebuds and their characteristics
1) support cells: slender and dark staining
2) taste cells: slender and light staining.
3) basal cells: cuboidal cells at the base

5 main “flavours” we sense.
1) salty
2) sour
3) sweet
4) bitter
5) umami: repsonse to salts of glutamic acid (MSG)
What are our two sets of teeth?
1) 20 deciduous teeth (baby teeth)
2) 32 permanent teeth. (2 incisors, 1 canine, 2 premolars and 3 molars) (x4)
3 anatomical parts of the tooth
1) crown
2) neck
3) root
the __ of the tooth sits in the ___ socket in the jaw bone . How is the root connected to the bone?
sits in the alveolus of the jaw bone. Connected to the bone via periodontal ligament.
what is the visible portion of the tooth
the ___ is the junction of the crown and the root

the cementum covers ____
ROOTS anchoring the tooth to alveolar bone of the jaw
3 main “hard tissues” of the teeth
1) enamel
2) dentin
3) cementum
Dentin consists of 70% ___ ____ crystals and 30% organic matter, namely _____ and ____
70% hydroxyapatite crystals and 30% organic matter (collagen I and GAGs)
Dentin is formed by _____. How are these cells formed? What are the extensions classed? What do the initially produce?
odontoblasts. derived from the MESENCHYME of a developing pulp cavity. Extensions are called TOMES fibers, or DENTINAL TUBULES. Odontoblasts produce predentin, which later mineralizes to form dentin.

PC = pulp cavity (inside tooth)
O= odontoblasts
OP= odontoblast process (tomes process) (dentinal tubules)
P= Predentin (collagen) which is why its blue under mallory trichrome stain
D= dentin (mineralized with calcium hydroxyappatite)
purpose of the odontoblast processes
odontoblasts processes connect the odontoblasts to the dentin they secreted. Helps with the maintenance of dentin in adult teeth.
___ covers the crown of the tooth. What is its composition?
enamel. 98% calcium hydroxyappatite forming ENAMEL PRISM columns.
Enamel is produced by ___ cells. How did these cells form?
produced by ameloblast cells that are formed from INNER ENAMEL EPITHELIUM created by the EPITHELIAL ORGAN which stems from the DENTLA LAMINA embryonic epithelium.
Ameloblasts are surrounded by ___ ___.
Each ameloblast produces one ___ ___ (column). Are there cellular processes in enamel like in dentin?

ameloblasts are surrounded by connective tissue. Each ameloblast produces one enamel prism. There are no cellular processes.
CT: connective tissue
A= ameloblasts
E= enamel
D= dentin.
____ covers root. Function? What cells give rise to it?
the CEMENTUM covers root. Similar to bone. Function is to anchor tooth toe alveolus via periodontal ligament. Formed by cementoblasts.
the pulp cavity houses the ___ ___, which communicaes via foramen at apex of root. What kind of connective tissue is it composed of? what else does it have?
DENTAL PULP. made of AREOLAR CT with many capillaries, nerves and fibers.
the periphery of dental pulp contains ____, which contact the surrounding dentin by processes.
contains odontoblasts
What kind of fibers can you find in the dental pulp
reticulin fibers, and fine collagen fibers. also nerve fibers.
the blood and nerve supplies enter the pulp cavity via the ___ ___ at the apex of the ____
apical foramen at the apex of the roots.
What is this? label.

this is dental pulp found in the pulp cavity inside the tooth.
D= dentin surrounding the pulp cavity
O= odontoplasts on periphery of dental pulp
V= venules and capillaries.